435 Reviews liked by Dyliza

Holy nostalgia. I used to play this so much on car rides as a kid, and going back to it today was so bizarre to see it after all these years. I haven't thought about star pipes or hex coins in ages!

Never been a huge Mario Party fan but I guess this is my favorite one, which is weird since it's a handheld spinoff.

Ahh, my first Pokemon game. I didn't comprehend how fucking SLOW it was then, but I sure do now!

I'm so mad at myself for not playing this sooner, but so happy I eventually did. The definition of perfection has been blank all this time...until now.

I love this silly little horse card game.

Played it on Switch basically every day since it came out. Yeah I know that's only since like January but that's a long time for me. Kinda gettin bored of it now, so it'll probably be a long time (like a week) before I pick it up again.

The economy of time in my life is an enigma.

Instead of reviewing this (it's a good puzzle game idk) I just want to say my girlfriend doesn't play video games much but occasionally will play things like Animal Crossing, Pokemon, Stardew Valley and...Dr. Mario. She can just sit and play Dr. Mario for hours and hours. It's nuts.

Idk I think she's living proof that Nintendo should release a Dr. Mario app on phones.

A great time all around, this game really shines in letting you explore things at your own pace and solve puzzles in whatever way you like. Nearly entire dungeons can be skipped if that's how you want to play it, but materials and a clearer path are usually laid out in front of you if that's more what you're into.

Puzzle solving in Shrines is always a fun time, and there's an overwhelming amount of content to keep you busy. I feel like this game does a good job getting you to feel like you don't have to do all of it, just do whatever interests you. Dialogue was also charming, and plenty of the area look beautiful even with the Switch's aging visuals.

I have my own issues with the game, mainly relating to the story feeling a little underdone in my opinion. Abilities didn't seem to be created equal either. Ultrahand is nearly the entire purpose behind the game, meanwhile Recall feels more situational and Fuse felt like more of an inconvenience than a meaningful addition.

Still absolutely worth checking out though, it's very rare that a game promises you this much freedom and truly delivers.

Pretty fun time, the short levels make this game easy to pick up and play for small bursts. I couldn't be bothered going for all the crowns in each level, but I enjoyed my time with the game.

I feel like it overstays it's welcome just a bit, and how fun a level is would depend on the gimmick, but this game is totally worth checking out and a nice way to pass some time on a slow day or when waiting to be called up for an appointment.

It’s a cute game with a pretty surprising amount of activities to take part in. The game continues to open and expand with new types of challenges, but I just don’t think this is the kind of thing I see myself putting in the time to “finish.” I can definitely appreciate it though.

A true sequel - meaning that just about everything that was an issue in the first game has been improved here. Combat feels better and comes with lots of different styles, exploration feels more rewarding with different prizes and way more customization options, worlds feel like they are built with tons of depth and have much more to do than the linear worlds of the previous game (the trade off is that there are less worlds). It feels like they made a bunch of fun new mechanics and gameplay abilities within the game itself too, for both combat and traversal.

My main issue with the game comes from the performance, of course. I didn’t ruin into any game-ending bugs or anything, heck the game didn’t even crash for me once, but there’s a lot of visual hiccups and a weird blurry-ness over a lot of the movement in the game. Some story moments towards the end also felt a little messier than the beats towards the beginning. Feels like some other things could use some polish, but this is a huge step up from the first game in that sense.

An easy recommendation for any Star Wars fan - it’s a story in that universe done very right and leaves me wanting a third game to wrap up plenty of interesting loose ends that were purposely set. Anyone who isn’t a Star Wars person should still check it out if it looks interesting to them. It’s got plenty of heart and some really loveable characters, and it should be played if only for that.

Kirby games are ultimately fairly similar to one another, and they're typically very easy. For those reasons, I feel like I don't have too much to say about this. It's a really solid platforming game where the defining "twist," is that you can copy the ability of many enemies that block your way.

Different abilities in the game feel unique and there's a decent blend of obscure powers, classic favorites, and new entries. The challenges in the game never feel particularly difficult, but I don't think they feel mind-numbingly easy either. It's a general audience and feels approachable to everything, including children. Co-Op is super easy to jumping in and out, and everyone is able to enjoy trying abilities as Kirby. This made it a really fun time to play with my girlfriend.

The extra content outside of the main game is plentiful, but not interesting enough to get me to interact with some of it. Namely the boss rush and the mirror mode, both of which are exactly what they sound like (bosses back-to-back and playing the game again but right-to-left instead of left-to-right) The minigames were very fun however, and I have to give really big props to the Magolor epilogue.

The epilogue chapter was plenty of fun and gives you control over a character with so many awesome abilities that you can further upgrade. The character goes from performing like a wet paper towel to becoming a crazy shooting, teleporting, back-hole opening god. It's a shame that the levels in this were so much shorter and that the campaign doesn't last for more time. By the end of this, I enjoyed the gameplay style more then the main campaign, but I should just play something other than a Kirby game if that's what I'm looking for.

Ultimately, it's a Kirby game. Far from the best one, but a very good one. It's relaxing, super cute, supports some really fun and un-intrusive co-op and is worth playing. An awesome way to introduce people to video games too.



Really solid platformer with an interesting world and fun puzzles! The game being in VR is very cool for being able to admire the beautiful environments, but there isn’t ultimately anything that makes this feel like it needed to be a VR game. The combat was also very barebones and there’s only about 3 enemy types.

The final boss encounter and the DLC were both particularly awesome. I hope they improve on the combat and try to experiment with the VR a bit more in the sequel, which I am very excited to play!

Had this originally logged as the base Sonic Origins game, I eventually updated to the Plus edition, so my thoughts will include the additions that came from that.

This collection should have been so easy to make at least "good," but I must admit that it's really just passable. This collection does not offer much that can't just be obtained via emulation or mods, and those have implemented them better.

The best part of this collection is the fact that these games are playable with widescreen as well as a more steady frame rate, and the newly added cutscenes are high quality and do a nice job tying the games together. The added Missions give long-time fans something new to do, though there are not tons of these and veterans of the series will be able to get through them quickly.

Apart from what is listed above, many of the other things advertised as being highlights of this package include island models (which are just animations that play on the menu), a gallery (which includes some nice things, but very little that was refreshingly new or has not been accessible online for a very long time), and now Amy as a playable character - which is admittedly nice to have but it does not feel like it is fully realized.

Game Gear games were also included later on down the line, but it really feels like this was done as a way of boasting that there are now a whopping 16 games here versus the original 4. But even then, these Game Gear additions host no improvements over just emulating them. Any slow down, issues, and glitches are fully present. This could have been a great opportunity to increase the amount that can be seen of screen, and to give these games a breath of fresh air with more consistent frame rates and consistent ruling to platform touch detection, but none of these things were done. Fans can revisit the original Game Gear games with no additional polish at all - for an extra cost.

Ultimately, as a long time Sonic fan, it's nice to see that these games will continue to be easily accessible for a future audience. But it is sad to see that there was really a golden opportunity to help these games take the next step - to improve and make these games even better - but instead it feels like just the bare minimum was done.

It's really just a collection of emulators, some mods, and it's missing some iconic music tracks. Fans have been able to basically play the series like this for years, and for free (or at least much cheaper) This is a hard sell for $40 to anyone, Sonic fan or not. That kind of money could get you so much more these days.

Spent a few good hours with this game, but I think it ultimately isn’t meshing with me. I’m feeling sad about that, because I deeply enjoyed Metroid Zero Mission and Metroid Dread but something about this just isn’t clicking.

This remaster is a good one, it looks and runs great. I absolutely still think this is worth checking out to anyone interested or anyone who loved this game in the past. Maybe at some point in the future, I’ll be in the right place for this. But, for now, I’m going to put this down. This is no negative reflection on the game itself, I just wasn’t feeling it.

I consider this one of Mario’s best and most fun adventures. I adored this game enough to have 100% completed it twice in my life. The style, the music, and the flow all feel so perfect and fun. It’s a blast to play with others or solo. 3D World is packed with so much great content and feels immensely rewarding to go the extra mile in. Short and sweet level design, a great selection of fun power ups including the new and very creative cat suit, and beautiful levels of polish on top of everything. A must play for Mario fans, I think.

Bowser’s Fury was also tons of fun and practically impossible for me to put down once I started. I would love to see this idea fleshed out more. Felt like a mix of 3D World’s level design with Odyssey’s collection method where it doesn’t pull you out of the action and there’s lots of objectives in one place. Things like the fury mechanics could use some work (waiting for Bowser to appear to destroy the Bowser blocks could be a little annoying as an example) but it’s a lovely proof of concept and I’m very excited to see them revisit something like this in the next 3D Mario game.

Putting this game down, and I think it’s largely because I burnt myself out. It’s a shame because I really enjoyed Yakuza 0 - enough to play through it twice. I made a couple mistakes with this entry, one of those being that I jumped into it directly after Yakuza 0. The games are so similar in nearly every way that it didn’t feel like a fresh new step, and in fact, it can easily be argued that many of the differences between this game and Yakuza 0 are a step down.

Bonds broken and formed, computed (isolated molecules, 298.15 K, bond dissociation enthalpies in kcal/mol, machine-learned potential, ±0.6 kcal/mol)

NCc1ccc2nc(C(=O)O)[nH]c2c1 + hydrogen chloride (Cl) → NCCl + O=C(O)c1nc2ccccc2[nH]1
Broken: C-C in NCc1ccc2nc(C(=O)O)[nH]c2c1 96.3, Cl-H in hydrogen chloride (Cl) 103.0
Formed: C-Cl in NCCl 81.9, C-H in O=C(O)c1nc2ccccc2[nH]1 113.3
ΔH = 199.3 - 195.2 = 4.1 kcal/mol


**Isomers (calculated, gas phase, 298.15 K, machine-learned potential, ±1 kJ/mol)**

C8H14ClNO

isomer	enthalpy above the lowest of these (kJ/mol)
C=C[C@H](O/C=C/CCl)N(C)C	1.5
C=C[C@H](O/C=C\CCl)N(C)C	0.0

C14H25N5O5

isomer	enthalpy above the lowest of these (kJ/mol)
CCO[C@H]1N[C@H]([C@](CO/C=N\O)(CC(C)C)OC)Oc2nn[nH]c21	17.4
CCO[C@H]1N[C@H]([C@](CO/C=N/O)(CC(C)C)OC)Oc2nn[nH]c21	11.0
CCO[C@H]1N[C@@H]([C@](CO/C=N/O)(CC(C)C)OC)Oc2nn[nH]c21	6.1
CCO[C@H]1N[C@H]([C@@](CO/C=N/O)(CC(C)C)OC)Oc2nn[nH]c21	0.0

C9H14O5S

isomer	enthalpy above the lowest of these (kJ/mol)
COC(=O)[C@H]1C[C@@H](S(C)(=O)=O)CCC1=O	1.2
COC(=O)[C@H]1C[C@H](S(C)(=O)=O)CCC1=O	0.0

C8H15N

isomer	enthalpy above the lowest of these (kJ/mol)
CC[C@]12CCCC[C@@H]1N2	164.8
CC[C@]12CCCC[C@H]1N2	0.0
Back to the text.

The other mistake I made is that I was intensely following a guide to do every substory because it is a staple of the franchise. But the substories here just aren’t that interesting and largely fall into the same type where Kiryu gets scammed, a fight occurs, rinse and repeat. These can be entertaining if experiencing them naturally during your playthrough, but I focused strongly on this and it was to my own detriment.

This all led to me feeling bored by this game, and it has been sitting on my “playing,” status in some level of limbo for close to two years. I’ve noticed that I hardly felt a drive to boot it up, and when I just recently did, I realized I would have had to redo approximately two hours of gameplay. Maybe I didn’t save, maybe my power went out, maybe my console updated in rest mode, I honestly can’t say. But I’ve had this hanging over my head as something I started but never finished, and I think I’m going to close this off by just dropping it.

I do want to continue the Yakuza series, so I’m going to watch the rest of this story on YouTube. I will come back to this series in the future, but I need to take some time away from it and move on from this specific entry. As someone who generally has trouble putting down games before finishing them, this is a big step for me and I feel better for it.